WP5 Science Society Policy Dialogue

Fragmentation and integration of international regulatory regimes in the deep sea

Exploration, exploitation and conservation in the Area (the seabed and ocean floor and subsoil thereof, beyond the limits of national jurisdiction) fall under a large array of international regulatory regimes and policies. These include the law of the sea (UNCLOS) and the mandate of the International Seabed Authority (ISA) over the delivery of permits and development of the Mining Code, the biodiversity regime (Convention on Biological Diversity) as well as the new BBNJ (Agreement on the conservation and sustainable use of marine biological diversity of areas beyond national jurisdiction) treaty not yet entered into force. Even the climatic regime (UNFCCC) expresses concerns about the role of the deep sea in climate regulation. LIFEDEEPER will review these international frameworks and will analyze the challenges put by the fragmentation of international law regimes. This topic of fragmentation and attempts for their integration is widely discussed in areas such as maritime traffic or fisheries management. It is only recently that conservation in high seas has emerged as an issue. The case of the deep sea is becoming very high on the political agenda as economic interest voices raise, and interactions with traditional knowledge and practices is put in question. The first two years of the project (2023-2024) will provide a unique opportunity for observation of the adjustments that will occur between these regimes. The ISA is asked to finalize its work on the standardization of mining conditions and the BBNJ negotiations just concluded (2023) leading to the creation of new arenas dealing with conservation and marine genetic resources beyond national jurisdictions. The 2030 framework for biodiversity, which was agreed at the last UN Biodiversity Conference (CBD - COP15 in 2022), also takes the case for conservation in the deep sea.

Deep sea science and technology in society

The history of hydrothermal vent discovery and exploration is a history of science embeddedness in non-scientific (military, geopolitical, economic) concerns. This issue is still topical and scientists often feel trapped in a political emergency (agenda) or inertia that can prevent them from doing basic research in good conditions provided that marine scientific research in the Area is governed by UNCLOS Part XI together now with the new BBNJ Agreement. Actually, scientific activity is not limited to the academic field and scientific results circulate beyond the research ecosystem, in public and policy arenas, where they are transformed, translated, manipulated, distorted, simplified, or even sometimes ignored. Questions of category, classification and delimitation are key in the political and legal fields, as they provide the basis for deciding what is feasible or not, wishable or not, authorized or unauthorized. As regards hydrothermal vents and their potential exploitation for mineral extraction, central questions are their characterization as active or inactive, the spatio-temporal perimeter of hydrothermal plume diffusion, and singularity/connectivity issues among and between sites. A Science and Technology Studies (STS) approach grounded in sociology and anthropology will be implemented to take stock of current scientific debates and observe science-in-the-making within the project, and then analyze the uses and non-uses of scientific results in non-academic fields with a strong focus on the forms of “regulatory science”.

BLUE DiplomaSEA, an experimental scheme for capacity building

The development of a role-play game named BLUE DiplomaSEA as a capacity-building tool to support the implementation of the BBNJ treaty was initiated. The first version of the game addresses the design of Area Based Management Tools (ABMTs) focusing on the regulation of fisheries and maritime traffic for the conservation in the pelagic domain. The development of a trilingual web-based resource center about the governance in high seas was also launched. With LIFEDEEPER, a deep-sea dedicated version of BLUE DiplomaSEA will be developed as well as resources for its deployment as a capacity-building tool. Game Sessions will be organized either with homogeneous targeted groups (industry, administration, researchers, students, NGOs…) or with mixed groups.

== To do ==
Copy the lines below from the one with "1.45, H15" on.

== Input ==
'''
A relaxed molecule, calculated positions (Å). Atoms in the order of the SMILES, hydrogens last

atom x y z
C1 -3.72 1.35 2.37
C2 -2.78 2.04 2.10
C3 -1.64 2.89 1.76
C4 -0.58 2.20 0.94
C5 -0.62 0.93 0.52
C6 0.41 0.29 -0.27
C7 0.30 -0.99 -0.68
N8 1.16 -1.68 -1.50
C9 1.25 -3.11 -1.25
C10 2.42 -1.05 -1.80
H11 -4.56 0.74 2.62
H12 -2.00 3.77 1.22
H13 -1.20 3.26 2.68
H14 0.28 2.82 0.68
H15 -1.49 0.33 0.78
H16 1.28 0.88 -0.53
H17 -0.58 -1.56 -0.39
H18 1.71 -3.60 -2.11
H19 0.25 -3.52 -1.12
H20 1.85 -3.34 -0.36
H21 2.25 -0.08 -2.27
H22 3.04 -0.89 -0.90
H23 2.98 -1.67 -2.50

Bonds of each atom but hydrogen, with their lengths:
C1: C2 1.20, H11 1.07
C2: C1 1.20, C3 1.46
C3: C2 1.46, C4 1.51, H12 1.09, H13 1.08
C4: C3 1.51, C5 1.34, H14 1.09
C5: C4 1.34, C6 1.45, H15 1.09
C6: C5 1.45, C7 1.35, H16 1.08
C7: C6 1.35, N8 1.37, H17 1.09
N8: C7 1.37, C9 1.45, C10 1.44
C9: N8 1.45, H18 1.09, H19 1.09, H20 1.10
C10: N8 1.44, H21 1.09, H22 1.10, H23 1.09

Double bonds: C4=C5, C6=C7
Triple bond: C1#C2

SMILES: C#CC/C=C/C=C/N(C)C

-----

A relaxed molecule: calculated positions (Å); atoms in the order of the SMILES, hydrogens last

## FCBCc1ccc(C(F)(F)F)cc1

Bonds of each atom but hydrogen, with their lengths:
F1: C2 1.399
C2: F1 1.399, B3 1.562, H15 1.093, H16 1.096
B3: C2 1.562, C4 1.562, H17 1.193
C4: B3 1.562, C5 1.515, H18 1.087, H19 1.087
C5: C4 1.515, C6 1.397, C14 1.398
C6: C5 1.397, C7 1.387, H20 1.081
C7: C6 1.387, C8 1.390, H21 1.080
C8: C7 1.390, C9 1.498, C13 1.390
C9: C8 1.498, F10 1.338, F11 1.342, F12 1.337
F10: C9 1.338
F11: C9 1.342
F12: C9 1.337
C13: C8 1.390, C14 1.388, H22 1.082
C14: C5 1.398, C13 1.388, H23 1.081

Aromatic bonds: C5:C6, C5:C14, C6:C7, C7:C8, C8:C13, C13:C14

Angles: F1–C2–B3 114°, C2–B3–C4 122°, B3–C4–C5 99°, C4–C5–C6 121°, C4–C5–C14 121°, C6–C5–C14 119°, C5–C6–C7 121°, C6–C7–C8 120°, C7–C8–C9 120°, C7–C8–C13 120°, C9–C8–C13 120°, C8–C9–F10 112°, C8–C9–F11 112°, C8–C9–F12 112°, F10–C9–F11 107°, F10–C9–F12 107°, F11–C9–F12 107°, C8–C13–C14 120°, C5–C14–C13 121°

23
FCBCc1ccc(C(F)(F)F)cc1
F 1.392 1.316 -3.009
C 0.238 2.009 -2.628
B -0.949 1.087 -2.204
C -0.809 -0.466 -2.116
C -0.391 -0.578 -0.664
C -1.347 -0.734 0.343
C -0.971 -0.795 1.677
C 0.372 -0.685 2.020
C 0.774 -0.697 3.463
F -0.036 -1.463 4.202
F 0.734 0.533 3.998
F 2.020 -1.151 3.634
C 1.334 -0.512 1.032
C 0.953 -0.453 -0.301
H 0.514 2.700 -1.827
H -0.069 2.631 -3.477
H -1.955 1.629 -1.863
H -0.031 -0.867 -2.761
H -1.742 -1.001 -2.274
H -2.391 -0.821 0.076
H -1.716 -0.932 2.447
H 2.378 -0.430 1.303
H 1.698 -0.314 -1.072
'''

== Result ==
C5: C4 1.34, C6 1.45, H15 1.09
C6: C5 1.45, C7 1.35, H16 1.08
C7: C6 1.35, N8 1.37, H17 1.09
N8: C7 1.37, C9 1.45, C10 1.44
C9: N8 1.45, H18 1.09, H19 1.09, H20 1.10
C10: N8 1.44, H21 1.09, H22 1.10, H23 1.09

Double bonds: C4=C5, C6=C7
Triple bond: C1#C2

SMILES: C#CC/C=C/C=C/N(C)C

-----

A relaxed molecule: calculated positions (Å); atoms in the order of the SMILES, hydrogens last

## FCBCc1ccc(C(F)(F)F)cc1

Bonds of each atom but hydrogen, with their lengths:
F1: C2 1.399
C2: F1 1.399, B3 1.562, H15 1.093, H16 1.096
B3: C2 1.562, C4 1.562, H17 1.193
C4: B3 1.562, C5 1.515, H18 1.087, H19 1.087
C5: C4 1.515, C6 1.397, C14 1.398
C6: C5 1.397, C7 1.387, H20 1.081
C7: C6 1.387, C8 1.390, H21 1.080
C8: C7 1.390, C9 1.498, C13 1.390
C9: C8 1.498, F10 1.338, F11 1.342, F12 1.337
F10: C9 1.338
F11: C9 1.342
F12: C9 1.337
C13: C8 1.390, C14 1.388, H22 1.082
C14: C5 1.398, C13 1.388, H23 1.081

Aromatic bonds: C5:C6, C5:C14, C6:C7, C7:C8, C8:C13, C13:C14

Angles: F1–C2–B3 114°, C2–B3–C4 122°, B3–C4–C5 99°, C4–C5–C6 121°, C4–C5–C14 121°, C6–C5–C14 119°, C5–C6–C7 121°, C6–C7–C8 120°, C7–C8–C9 120°, C7–C8–C13 120°, C9–C8–C13 120°, C8–C9–F10 112°, C8–C9–F11 112°, C8–C9–F12 112°, F10–C9–F11 107°, F10–C9–F12 107°, F11–C9–F12 107°, C8–C13–C14 120°, C5–C14–C13 121°

23
FCBCc1ccc(C(F)(F)F)cc1
F 1.392 1.316 -3.009
C 0.238 2.009 -2.628
B -0.949 1.087 -2.204
C -0.809 -0.466 -2.116
C -0.391 -0.578 -0.664
C -1.347 -0.734 0.343
C -0.971 -0.795 1.677
C 0.372 -0.685 2.020
C 0.774 -0.697 3.463
F -0.036 -1.463 4.202
F 0.734 0.533 3.998
F 2.020 -1.151 3.634
C 1.334 -0.512 1.032
C 0.953 -0.453 -0.301
H 0.514 2.700 -1.827
H -0.069 2.631 -3.477
H -1.955 1.629 -1.863
H -0.031 -0.867 -2.761
H -1.742 -1.001 -2.274
H -2.391 -0.821 0.076
H -1.716 -0.932 2.447
H 2.378 -0.430 1.303
H 1.698 -0.314 -1.072